Exercise:
Copy the lines further on from the one with "2.64 Å," on.

Given:
## Crystal structures (computed, machine-learned potential, ±1.2 kcal/mol per atom)

### Yb2Ru3Ga10
Space group P4/mbm (No. 127), 30 atoms in the conventional cell
Cell: a = 8.812 Å, c = 6.308 Å
Yb ×4 at 0.6830 0.1830 0.0000; neighbours 10 Ga at 2.91–2.99 Å, 4 Ru at 3.15–3.23 Å, 5 Yb at 4.56 Å
Ga ×16 at 0.5607 0.7064 0.7084; neighbours 5 Ga at 2.63–2.90 Å, 3 Ru at 2.64–2.68 Å, 2 Yb at 2.92–2.99 Å
Ga ×4 at 0.5000 0.0000 0.7147; neighbours 2 Ru at 2.61 Å, 5 Ga at 2.64–2.71 Å, 2 Yb at 2.91 Å
Ru ×4 at 0.6788 0.1788 0.5000; neighbours 10 Ga at 2.61–2.68 Å, 2 Yb at 3.15 Å
Ru ×2 at 0.5000 0.5000 0.0000; neighbours 8 Ga at 2.64 Å, 4 Yb at 3.23 Å
Volume 244.9 Å³ per formula unit, formation energy -178 kcal/mol

### ZrRu2Ga
Space group Cm (No. 8), 8 atoms in the conventional cell
Cell: a = 9.792 Å, b = 3.215 Å, c = 4.214 Å, β = 112.26 °
Zr ×2 at 0.5030 0.0000 0.5222; neighbours 8 Ru at 2.62–3.30 Å, 4 Ga at 2.91–3.04 Å, 4 Zr at 3.22–4.21 Å
Ga ×2 at 0.7381 0.0000 0.2158; neighbours 7 Ru at 2.65–2.98 Å, 4 Zr at 2.91–3.04 Å
Ru ×2 at 0.7558 0.5000 0.7309; neighbours 4 Ga at 2.65 Å, 6 Ru at 2.78–3.22 Å, 4 Zr at 2.80–3.30 Å
Ru ×2 at 0.5031 0.5000 0.0311; neighbours 4 Zr at 2.62–2.68 Å, 3 Ga at 2.67–2.98 Å, 6 Ru at 2.78–3.22 Å
Volume 61.4 Å³ per formula unit, formation energy -41 kcal/mol

### Zr6Ru7Ga16
Space group Fm-3m (No. 225), 116 atoms in the conventional cell
Cell: a = 12.281 Å
Zr ×24 at 0.0000 0.0000 0.7139; neighbours 8 Ga at 2.81–2.93 Å, 5 Ru at 3.10–3.51 Å, 4 Zr at 3.71 Å
Ga ×32 at 0.1228 0.1228 0.8772; neighbours 4 Ru at 2.61–2.68 Å, 6 Ga at 2.77–3.02 Å, 3 Zr at 2.93 Å
Ga ×32 at 0.8436 0.8436 0.6564; neighbours 3 Ru at 2.52 Å, 3 Ga at 2.77 Å, 3 Zr at 2.81 Å
Ru ×4 at 0.5000 0.0000 0.5000; neighbours 8 Ga at 2.61 Å, 6 Zr at 3.51 Å
Ru ×24 at 0.2500 0.2500 0.0000; neighbours 8 Ga at 2.52–2.68 Å, 4 Zr at 3.10 Å
Volume 463.0 Å³ per formula unit, formation energy -361 kcal/mol

### Ga2S3
Space group Imm2 (No. 44), 10 atoms in the conventional cell
Cell: a = 3.652 Å, b = 11.030 Å, c = 5.260 Å
Ga ×4 at 0.5000 0.6585 0.4924; neighbours 4 S at 2.20–2.32 Å
S ×4 at 0.0000 0.6626 0.7634; neighbours 3 Ga at 2.31 Å
S ×2 at 0.5000 0.5000 0.2384; neighbours 2 Ga at 2.20 Å
Volume 105.9 Å³ per formula unit, formation energy -100 kcal/mol

Solution:
Ru ×2 at 0.5000 0.5000 0.0000; neighbours 8 Ga at 2.64 Å, 4 Yb at 3.23 Å
Volume 244.9 Å³ per formula unit, formation energy -178 kcal/mol

### ZrRu2Ga
Space group Cm (No. 8), 8 atoms in the conventional cell
Cell: a = 9.792 Å, b = 3.215 Å, c = 4.214 Å, β = 112.26 °
Zr ×2 at 0.5030 0.0000 0.5222; neighbours 8 Ru at 2.62–3.30 Å, 4 Ga at 2.91–3.04 Å, 4 Zr at 3.22–4.21 Å
Ga ×2 at 0.7381 0.0000 0.2158; neighbours 7 Ru at 2.65–2.98 Å, 4 Zr at 2.91–3.04 Å
Ru ×2 at 0.7558 0.5000 0.7309; neighbours 4 Ga at 2.65 Å, 6 Ru at 2.78–3.22 Å, 4 Zr at 2.80–3.30 Å
Ru ×2 at 0.5031 0.5000 0.0311; neighbours 4 Zr at 2.62–2.68 Å, 3 Ga at 2.67–2.98 Å, 6 Ru at 2.78–3.22 Å
Volume 61.4 Å³ per formula unit, formation energy -41 kcal/mol

### Zr6Ru7Ga16
Space group Fm-3m (No. 225), 116 atoms in the conventional cell
Cell: a = 12.281 Å
Zr ×24 at 0.0000 0.0000 0.7139; neighbours 8 Ga at 2.81–2.93 Å, 5 Ru at 3.10–3.51 Å, 4 Zr at 3.71 Å
Ga ×32 at 0.1228 0.1228 0.8772; neighbours 4 Ru at 2.61–2.68 Å, 6 Ga at 2.77–3.02 Å, 3 Zr at 2.93 Å
Ga ×32 at 0.8436 0.8436 0.6564; neighbours 3 Ru at 2.52 Å, 3 Ga at 2.77 Å, 3 Zr at 2.81 Å
Ru ×4 at 0.5000 0.0000 0.5000; neighbours 8 Ga at 2.61 Å, 6 Zr at 3.51 Å
Ru ×24 at 0.2500 0.2500 0.0000; neighbours 8 Ga at 2.52–2.68 Å, 4 Zr at 3.10 Å
Volume 463.0 Å³ per formula unit, formation energy -361 kcal/mol

### Ga2S3
Space group Imm2 (No. 44), 10 atoms in the conventional cell
Cell: a = 3.652 Å, b = 11.030 Å, c = 5.260 Å
Ga ×4 at 0.5000 0.6585 0.4924; neighbours 4 S at 2.20–2.32 Å
S ×4 at 0.0000 0.6626 0.7634; neighbours 3 Ga at 2.31 Å
S ×2 at 0.5000 0.5000 0.2384; neighbours 2 Ga at 2.20 Å
Volume 105.9 Å³ per formula unit, formation energy -100 kcal/mol